== Input ==
'''
Computed bond dissociation enthalpy by substituent (isolated molecules, 298.15 K, from a machine-learned potential, ±0.6 kcal/mol)

substituent,molecule,product,bond dissociation enthalpy (kcal/mol)
carbamoyl,CC(C)(C)c1cc2ccc(C(N)=O)cc2o1,CC(C)(C)c1cc2ccc(C(N)=O)[c]c2o1 + [H],113.2
tert-butyl,CC(C)(C)c1ccc2cc(C(C)(C)C)oc2c1,CC(C)(C)c1[c]c2oc(C(C)(C)C)cc2cc1 + [H],113.5
dimethylamino,CN(C)c1ccc2cc(C(C)(C)C)oc2c1,CN(C)c1[c]c2oc(C(C)(C)C)cc2cc1 + [H],113.8
acetyl,CC(=O)c1ccc2cc(C(C)(C)C)oc2c1,CC(=O)c1[c]c2oc(C(C)(C)C)cc2cc1 + [H],114.1
isopropyl,CC(C)c1ccc2cc(C(C)(C)C)oc2c1,CC(C)c1[c]c2oc(C(C)(C)C)cc2cc1 + [H],114.2
cyclopropyl,CC(C)(C)c1cc2ccc(C3CC3)cc2o1,CC(C)(C)c1cc2ccc(C3CC3)[c]c2o1 + [H],114.4
methylthio,CSc1ccc2cc(C(C)(C)C)oc2c1,CSc1[c]c2oc(C(C)(C)C)cc2cc1 + [H],114.5
vinyl,C=Cc1ccc2cc(C(C)(C)C)oc2c1,C=Cc1[c]c2oc(C(C)(C)C)cc2cc1 + [H],114.6
aminomethyl,CC(C)(C)c1cc2ccc(CN)cc2o1,CC(C)(C)c1cc2ccc(CN)[c]c2o1 + [H],114.6
ethyl,CCc1ccc2cc(C(C)(C)C)oc2c1,CCc1[c]c2oc(C(C)(C)C)cc2cc1 + [H],114.7
hydroxymethyl,CC(C)(C)c1cc2ccc(CO)cc2o1,CC(C)(C)c1cc2ccc(CO)[c]c2o1 + [H],114.9
acetoxy,CC(=O)Oc1ccc2cc(C(C)(C)C)oc2c1,CC(=O)Oc1[c]c2oc(C(C)(C)C)cc2cc1 + [H],115.4
acetamido,CC(=O)Nc1ccc2cc(C(C)(C)C)oc2c1,CC(=O)Nc1[c]c2oc(C(C)(C)C)cc2cc1 + [H],115.4
hydroxy,CC(C)(C)c1cc2ccc(O)cc2o1,CC(C)(C)c1cc2ccc(O)[c]c2o1 + [H],115.8
methoxycarbonyl,COC(=O)c1ccc2cc(C(C)(C)C)oc2c1,COC(=O)c1[c]c2oc(C(C)(C)C)cc2cc1 + [H],115.9
carboxy,CC(C)(C)c1cc2ccc(C(=O)O)cc2o1,CC(C)(C)c1cc2ccc(C(=O)O)[c]c2o1 + [H],116.0
ethynyl,C#Cc1ccc2cc(C(C)(C)C)oc2c1,C#Cc1[c]c2oc(C(C)(C)C)cc2cc1 + [H],116.2
chloro,CC(C)(C)c1cc2ccc(Cl)cc2o1,CC(C)(C)c1cc2ccc(Cl)[c]c2o1 + [H],116.6
fluoro,CC(C)(C)c1cc2ccc(F)cc2o1,CC(C)(C)c1cc2ccc(F)[c]c2o1 + [H],117.5
nitro,CC(C)(C)c1cc2ccc([N+](=O)[O-])cc2o1,CC(C)(C)c1cc2ccc([N+](=O)[O-])[c]c2o1 + [H],117.7
'''

== To do ==
Count the lines above that hold "isolated".

== Result ==
1

What Is Lifestyle?

A person’s lifestyle is the pattern of their everyday choices. This includes their consumption patterns, leisure activities, dress and eating habits. It also reflects their attitudes and values. A person’s lifestyle can be a source of pride or envy for others.

A healthy lifestyle is an important component of good health. It requires regular exercise, a diet of nutritious food and the avoidance of harmful substances. In addition to these basics, lifestyle can include a person’s social circles and personal habits. This article will discuss some of the factors that contribute to a healthy lifestyle, as well as tips on how to achieve these goals.

The word ‘lifestyle’ was first used in the 1960s, coined by a British anthropologist called Richard Spilsbury. He argued that the lifestyle of a person is a combination of their daily choices and philosophies. It is this totality of a person’s choices that determines their overall personality and worldview. He was also the originator of the term ‘hedonistic lifestyle’, meaning a person who focuses on pleasure and enjoyment.

People have a natural fascination with the lifestyles of celebrities and other well-known figures. This fascination fueled the growth of lifestyle magazines and other media that allowed the general public to see the glamorous lives of famous people. Many of these magazines promoted a certain lifestyle that they claimed was achievable by the average person, although this was rarely realistic.

A number of theories have evolved that conceive of lifestyle as a dynamic process. These are based on the idea that a person’s personality is built over their first years of life and shapes their decisions throughout their lifetime. They are often based on an individual’s underlying character traits, and these define the framework of guiding principles and values they use to make choices and judge situations.

Other theories prefer an external interpretation of the concept of lifestyle, and view it as a way of expressing one’s position in society. These ideas were most popularised by Max Weber and his notion of status groups. These are a set of behavioural models that identify and differentiate people, and determine their behaviour and interactions with each other.

The final theory of lifestyle identifies it as an internal aspect of the person’s character. This view was influenced by Alfred Adler and the ideas about personality that emerged from his work. The concept was further refined in the 1960s by Milton Rokeach’s behavioural research and Arnold Mitchell’s VALS research. These studies identified a range of hierarchically ordered values that determine methods and possibilities for satisfying needs.

The similarity between these various approaches demonstrates that they all recognise that lifestyle is a multidimensional phenomenon. However, the temporal dimension of this phenomenon remains a problem. It is not clear in the theories presented whether and how lifestyles form and evolve at different stages of life. For example, do lifestyles develop in a linear way or are they shaped by crises and changes at the individual and collective levels?